Komodo 11: A review
When it comes to chess engines, Komodo 11 is bang up to date and is often referred to as the engine that can think like humans! Amazed by this, Davide Nastasio got his hands on this silicon giant to test it out for himself. After spending several hours exploring the various features of Komodo, he was not only convinced that the engine does analyse positions in a human-like manner but also felt it is an extremely useful tool for the modern chess player. Below is his insightful review.
I was curious about Komodo because it is often referred to as the engine which plays like a human. Obviously, such label didn't make sense to me, because computers are not humans. So how can a chess engine behave like one? I tried to discover it through the latest version of Komodo, the number 11, sold by ChessBase.
The true world championship is not the one played by Carlsen against Karjakin, but the one between engines, which are clearly above and beyond whatever a human will ever be.
We have all been brutalized by the tactical force of an engine. Practically they immediately see 5-7 moves ahead, and we cannot escape their tactical traps. But would an engine be able to play a positional sacrifice? A positional sacrifice, like giving up an exchange, is something we have been habituated to see in the games of Karpov or Petrosian but not in engines games, where often the win is decided by a 0.75 pawn advantage, after 80 moves, in an endgame in which most humans have no clue what is happening or why.
For those interested in learning more about positional sacrifices, I'd recommend going through GM Tiviakov's DVD entitled Art of the Positional Exchange Sacrifice. You can also read my dedicated review on this DVD here.

What follows is calculated results that someone left in the page.
'''
Mixtures of solids and their lowest-energy products at 0 K (calculated, from a machine-learned potential)

6 TiF4 + W → 6 TiF3 + WF6   −77 ± 60 kJ/mol
CaSe + BaSe: no products of lower energy found
Bi2Se3 + 2 In → 2 Bi + In2Se3   −171 ± 30 kJ/mol
LiF + TcF4: no products of lower energy found
Rh2S3 + 3 Eu → 2 Rh + 3 EuS   −1153 ± 30 kJ/mol
La2Te3 + 6 Cs → 2 La + 3 Cs2Te   −181 ± 40 kJ/mol
NiSe + HgSe: no products of lower energy found
3 SnBr4 + 4 Dy → 3 Sn + 4 DyBr3   −2033 ± 40 kJ/mol
Nd2Te3 + In: no products of lower energy found
NiO + HgO: no products of lower energy found

-----

# Crystal structures (calculated, ±0.03 eV per atom)

### Au7P10I
Space group P-62m (No. 189), 18 atoms in the conventional cell
Cell: a = 6.154 Å, c = 11.230 Å
P ×4 at 0.6667 0.3333 0.7056; neighbours 3 P at 2.19 Å, 1 Au at 2.31 Å
P ×6 at 0.3762 0.0000 0.7973; neighbours 2 P at 2.19 Å, 2 Au at 2.33 Å
Au ×2 at 0.3333 0.6667 0.5000; neighbours 2 P at 2.31 Å
Au ×2 at 0.0000 0.0000 0.2300; neighbours 3 P at 2.34 Å, 1 I at 3.03 Å
Au ×3 at 0.0000 0.4550 0.0000; neighbours 2 P at 2.33 Å, 4 Au at 3.11 Å
I ×1 at 0.0000 0.0000 0.5000; neighbours 2 Au at 3.03 Å
Volume 368.3 Å³ per formula unit, formation energy -1.08 eV per formula unit

### CuMnFe4O8
Space group F-43m (No. 216), 56 atoms in the conventional cell
Cell: a = 8.432 Å
Mn ×4 at 0.0000 0.0000 0.0000; neighbours 4 O at 2.00 Å
Fe ×16 at 0.1248 0.1248 0.3752; neighbours 6 O at 2.01 Å
Cu ×4 at 0.2500 0.7500 0.2500; neighbours 4 O at 1.98 Å
O ×16 at 0.3628 0.8628 0.6372; neighbours 1 Mn at 2.00 Å, 3 Fe at 2.01 Å
O ×16 at 0.8855 0.8855 0.6145; neighbours 1 Cu at 1.98 Å, 3 Fe at 2.02 Å
Volume 149.9 Å³ per formula unit, formation energy -22.69 eV per formula unit

### LiNi5O10
Space group P1 (No. 1), 16 atoms in the conventional cell
Cell: a = 4.871 Å, b = 5.724 Å, c = 6.311 Å, α = 104.84 °, β = 96.83 °, γ = 106.91 °
Li ×1 at 0.0024 0.0039 0.0062; neighbours 6 O at 2.02–2.17 Å
Ni ×1 at 0.1996 0.8957 0.4021; neighbours 6 O at 1.84–1.90 Å
Ni ×1 at 0.9991 0.5004 0.0000; neighbours 6 O at 1.84–1.90 Å
Ni ×1 at 0.8004 0.1046 0.5954; neighbours 6 O at 1.86–1.89 Å
Ni ×1 at 0.5982 0.6930 0.2042; neighbours 6 O at 1.86–2.05 Å
Ni ×1 at 0.4003 0.3038 0.7966; neighbours 6 O at 1.85–1.91 Å
O ×1 at 0.4963 0.2221 0.5147; neighbours 3 Ni at 1.87–1.89 Å
O ×1 at 0.2679 0.8265 0.1164; neighbours 3 Ni at 1.84–2.05 Å, 1 Li at 2.02 Å
O ×1 at 0.0999 0.4252 0.7152; neighbours 3 Ni at 1.87–1.90 Å
O ×1 at 0.8994 0.0149 0.3158; neighbours 3 Ni at 1.87–1.89 Å, 1 Li at 2.06 Å
O ×1 at 0.6995 0.6237 0.9244; neighbours 3 Ni at 1.86–1.88 Å, 1 Li at 2.13 Å
O ×1 at 0.9277 0.5688 0.2871; neighbours 3 Ni at 1.85–2.00 Å
O ×1 at 0.7070 0.1773 0.8765; neighbours 3 Ni at 1.86–1.91 Å, 1 Li at 2.17 Å
O ×1 at 0.5066 0.7837 0.4842; neighbours 3 Ni at 1.86 Å
O ×1 at 0.2912 0.3693 0.0730; neighbours 3 Ni at 1.86–1.91 Å, 1 Li at 2.06 Å
O ×1 at 0.1046 0.9871 0.6881; neighbours 3 Ni at 1.85–1.90 Å, 1 Li at 2.11 Å
Volume 159.2 Å³ per formula unit, formation energy -15.89 eV per formula unit


# Crystal structure (±3 kJ/mol per atom)

Ho2Ge2O7
Space group P4_12_12 (No. 92), 44 atoms in the conventional cell
Cell: a = 6.781 Å, c = 12.339 Å
Ho ×8 at 0.8524 0.6243 0.8856; neighbours 7 O at 2.21–2.54 Å
Ge ×8 at 0.4006 0.3469 0.1303; neighbours 4 O at 1.73–1.77 Å
O ×8 at 0.3578 0.1848 0.7947; neighbours 1 Ge at 1.73 Å, 2 Ho at 2.24–2.27 Å
O ×8 at 0.0775 0.9690 0.6236; neighbours 1 Ge at 1.73 Å, 2 Ho at 2.21–2.36 Å
'''

[Site "http://tcec.chessdom.com"]
[Date "2013.03.14"]
[Round "4.1"]
[White "Komodo 4534"]
[Black "Hannibal 200213"]
[Result "1-0"]
[ECO "A10"]
[WhiteElo "3125"]
[BlackElo "2939"]
[PlyCount "122"]
[EventDate "2013.??.??"]
1. c4 e6 2. g3 d5 3. Bg2 g6 4. cxd5 exd5 5. Nf3 Bg7 6. O-O Ne7 7. d4 Nbc6 8.
Nc3 Be6 9. Bf4 a6 10. Rc1 O-O 11. Re1 Re8 12. Ne5 Nxe5 13. Bxe5 c6 14. Bxg7
Kxg7 15. Na4 Nf5 16. Nc5 Bc8 17. Qd2 a5 18. b3 b6 19. Nd3 Bb7 20. Nb2 f6 21.
Rc2 Re7 22. Rec1 Nd6 23. Qf4 Nb5 24. e3 Nc7 25. h4 Ne6 26. Qg4 Qd6 27. Na4 b5
28. Nc5 Nxc5 29. Rxc5 a4 30. b4 Bc8 31. Qf4 Qxf4 32. gxf4 Bd7 33. Rxc6 Bxc6 34.
Rxc6 Ree8 35. Bxd5 Rec8 36. a3 Rab8 37. Kf1 h6 38. e4 g5 39. hxg5 fxg5 40. fxg5
hxg5 41. e5 g4 42. Ke2 Rxc6 43. Bxc6 Rh8 44. Bxb5 Rh2 45. Ke1 Rh1+ 46. Bf1 Rg1
47. b5 g3 48. fxg3 Rxg3 49. Kd2 Rxa3 50. Bc4 Ra1 51. Kc3 a3 52. Bb3 Rb1 53. d5
a2 54. Bxa2 Rxb5 55. d6 Ra5 56. Bc4 Kf8 57. e6 Ra7 58. Bb5 Rh7 59. Bc6 Rg7 60.
Kb4 Ra7 61. Bd7 Ra8 1-0
Notice this game was played 4 years ago, now Komodo is much better! In fact, while writing this review I tested Komodo extensively and fell prey to these positional sacrifices more than one time.
Komodo comes with the Fritz15 Graphic User Interface (from now on abbreviated as GUI) but it is possible to use the engine also with other GUIs as well.

[a data listing, not part of this page]
+++
## Mixtures of solids and their lowest-energy products at 0 K (calculated)

Pr2Te3 + Ag: no products of lower energy found
2 TlF3 + 3 Hg ⟶ Hg2F2 + TlF + TlHgF3   -124 ± 20 kJ/mol
TbCl3 + Pr ⟶ Tb + PrCl3   -29 ± 10 kJ/mol
KBr + Al: no products of lower energy found
HfF4 + BF3: no products of lower energy found
3 CCl4 + 4 Ce ⟶ 3 C + 4 CeCl3   -3810 ± 40 kJ/mol
TlI3 + TaI5: no products of lower energy found
3 Eu2S3 + Tb2S3 ⟶ 2 Eu3S4 + 2 TbS2   -38 ± 40 kJ/mol
AuBr3 + MnBr2: no products of lower energy found
TlI + GeI4: no products of lower energy found
+++
The page goes on here.

Then it continued making fun of me asking: "Are you looking in the encyclopedia?" maybe because I was thinking too much in the opening!
Another question which could come to mind is: how do we use a beyond human world champion engine? I believe there are many different usages for beginners, amateurs, as well as experienced tournament players.
For example, in the western mentality to play handicap games is a shame. This is not so in most oriental versions of chess, be they Shogi (Japanese Chess) XiangQi (Chinese Chess) or Go (WeiQi) where it is common for a master level player to play with a handicap against an amateur. In this case, the Fritz GUI has the following parameters:

I played at least one game with most handicap levels. Now with such big advantage, one could think the game was useless, but Komodo, set at maximum strength, made it last 80 moves! I didn't blunder, and yet lost pieces! But later, I realized I didn't use the pieces effectively either.
Another very important way to play, if one doesn't like the handicap level, is the "rated game" under the training tab:

Now let's say that I'm going to play in a tournament for Under 1900, I will set the slide to around 2000, and play a series of 5-6 games, like a match, so I can understand the holes in my opening repertoire.
If instead, I want to discover my strength, I would suggest the following ladder:
- Set the rating at 1500, and play 6 games
- If the match is won, set the rating at 1550, and play another 6 games
In this way, one goes 50 points up with each won match. The experience is more pleasant than getting smashed every single game by the engine, and at the same time, one can discover his own strength. Please be aware that time control plays a big difference. For example I had problems winning the game when playing bullet against the engine (2 minutes for the entire game, with 1 second added per move) but when I tried one of the time controls for the World Open (G7 /d2 - game in 7 minutes with delay 2 seconds) I didn't have any problems to win the engine set at 1500.
PRO Version:
For the price of 1 hour or less with a GM, one can have the best engine in the world and play for endless hours. By the moment this review was finished, I had played more than 150 games against Komodo with many different time controls, handicap, training etc.
The Fritz15 GUI has an automatic replay the game button in the Analysis tab which is really nice. Strangely enough, it doesn't exist in ChessBase 14.

I click on advanced and find the next window:
I clicked on training because that allows the engine to create a series of puzzles within the game, based on critical moments. I unchecked "erase old annotations" to avoid erasing my previous comments, and later compare with Komodo comments. If the game I want to analyse is a blitz game online, I don't put more than 10 seconds per move, while if the game is a tournament game, I put also 1-2 minutes per move.
There is, however, one important thing – the "reference DB" button. This is where Komodo takes its information to comment on the opening. If I had only the original Database which comes with Komodo (the original database has about 3 million games), I would use that. But I have Mega Database 2017, with more than 7 million games, so I instructed the program to use Megabase 2017, giving the correct directory in which such database was installed.
Con: After reviewing this wonderful new engine, I must be honest as a reviewer and add the "cons" which are things the programmers could do to improve in next versions.
I'm not a "pro" with my own time. I have family and a wife, which means that every time I'm playing a blitz game she will come to ask me something, and I will have to give my total attention while moving and trying to win the game. Now it seems at ChessBase they are all single, with not a worry in the world because nobody thought I need a "pause" button when my wife will come just to interrupt my just started blitz game, and the Silicon monster will take advantage of it!
Then during one game, I lost on time because I cannot actually listen to my wife, and play an engine rated around 3300 at the same time. And strangely, the result of the game wasn't written. I guess I'm expecting too much from the interface to actually assign the result of the game. Since, if the game was played online against an engine or human, it would be considered lost.
Please notice, this is a positive feedback, not a negative criticism. Maybe, the programmers of the Fritz GUI are not chess players, or they don't know what one expects if they are losing on time. That is something which needs to be addressed. Otherwise, there is no reason to play with time if one doesn't lose when the clock runs to zero.
What’s even funnier is that I could still play after losing for time! I made a move just to understand how it works, and the engine answered while its clock was still running. I'm sorry; I'm too habituated to real online games where if one loses on time, the game is over.
However, if one plays a rated game under the training tab, the time loss will be enforced - so maybe it was a choice made by the programmers - but I would like to have the chance to play timed unrated games like I would against a friend.
Again the GUI maybe wasn't made for Komodo, I don't know, but clearly, they need to work on it. For example, in the handicap games, I wanted to assign a fixed time to the engine because I don't want to wait till the end of time. Strangely, it wasn't possible to assign a time control only to the engine. Amusingly, the engine didn't respect the 5 seconds per move I gave and often lost on time, even if it wasn't a timed game!

The Differences with ChessBase 14: Often I'm asked why someone should buy Komodo or Fritz and ChessBase 14 since the Fritz GUI has database capabilities. My answer is: I believe it depends on the level of your chess, and what your goal or training is.
If you are not a tournament player, you don't need ChessBase 14. If instead, you are really interested in chess progress, ChessBase 14 is a fundamental tool. For example, a friend of mine reached master title in the US, which is when one reaches 2200 USCF rating. Then he went back on vacation to India and played some tournaments there. The players at his level (and below) were all using ChessBase 14, and many prepared against him, one even told him the amount of time (3 hours), and the games he watched. My friend had a very bad tournament. He had difficulties even to draw players rated 400 points below him! Why?
Because they were using all the tools professionals use today and one of these tools is ChessBase 14. Could you do the same preparation with Fritz or Komodo? No. ChessBase 14 is able to create a dossier on the player you need to prepare for, the openings he uses, and the weakness in those openings. I could continue for hours on the differences, but I think that would be more appropriate for another article. However, the main difference is that Komodo is made for playing chess while ChessBase 14 is made for learning, improving and preparing for tournaments. When the time comes, one will feel the need to migrate from Komodo to ChessBase 14.
In conclusion: I was really happy to play against Komodo, and keep my interest in chess high. Engines are clearly above and beyond what humans can do, but we can use them to our advantage, and to improve our training.
Buy Komodo 11 from ChessBase India shop
About the Author:
Davide Nastasio is a novel chess aficionado, who has made of chess his spiritual tool of improvement, and self-discovery. One of his favorite quotes is from the great Paul Keres: "Nobody is born a master. The way to mastery leads to the desired goal only after long years of learning, of struggle, of rejoicing, and of disappointment..." He is one of the main writers for ChessCafe on Chessbase products, he authors articles on British Chess Magazine, and he is one of the main contributors of Georgia Chess Magazine in the new electronic format: Georgia Chess News. He is an active player, and organizes and directs chess tournaments.